**Exercise**
Which lines further on have "unit" in them? List them unchanged.

**Given**
/*
## Crystal structures (calculated, ±3 kJ/mol per atom)

Sr2PrFe3O9
Space group C2/m (No. 12), 60 atoms in the conventional cell
Cell: a = 9.399 Å, b = 5.416 Å, c = 13.306 Å, β = 90.52 °
Sr ×4 at 0.1672 0.0000 0.0831; neighbours 12 O at 2.54–2.95 Å
Sr ×4 at 0.3345 0.5000 0.4176; neighbours 12 O at 2.51–3.04 Å
Pr ×4 at 0.4951 0.0000 0.7505; neighbours 12 O at 2.44–2.92 Å
Fe ×4 at 0.3327 0.5000 0.1659; neighbours 6 O at 1.90–1.94 Å
Fe ×2 at 0.0000 0.5000 0.5000; neighbours 6 O at 1.93–1.95 Å
Fe ×2 at 0.5000 0.0000 0.0000; neighbours 6 O at 1.92–1.95 Å
Fe ×4 at 0.1661 0.0000 0.3345; neighbours 6 O at 1.91–1.94 Å
O ×8 at 0.4313 0.7559 0.0952; neighbours 2 Fe at 1.92–1.95 Å, 1 Pr at 2.53 Å, 3 Sr at 2.62–2.89 Å
O ×8 at 0.0961 0.7473 0.4208; neighbours 2 Fe at 1.91–1.93 Å, 3 Sr at 2.61–2.81 Å, 1 Pr at 2.77 Å
O ×8 at 0.2689 0.2463 0.7566; neighbours 2 Fe at 1.93 Å, 2 Pr at 2.51–2.92 Å, 2 Sr at 2.60–2.84 Å
O ×4 at 0.3217 0.0000 0.9276; neighbours 2 Fe at 1.90–1.92 Å, 3 Sr at 2.54–2.71 Å, 1 Pr at 2.88 Å
O ×4 at 0.4854 0.5000 0.2629; neighbours 2 Fe at 1.92–1.94 Å, 2 Sr at 2.51–2.95 Å, 2 Pr at 2.72 Å
O ×4 at 0.1486 0.5000 0.6032; neighbours 2 Fe at 1.92–1.95 Å, 1 Pr at 2.44 Å, 3 Sr at 2.73–3.04 Å
Volume 169.3 Å³ per formula unit, formation energy -3540 kJ/mol

---

SrPrFe2O6
Space group Pmn2_1 (No. 31), 20 atoms in the conventional cell
Cell: a = 7.690 Å, b = 5.457 Å, c = 5.449 Å
Sr ×2 at 0.5000 0.2319 0.5021; neighbours 12 O at 2.48–3.04 Å
Pr ×2 at 0.5000 0.7166 0.9930; neighbours 12 O at 2.39–3.22 Å
Fe ×4 at 0.7500 0.7534 0.4995; neighbours 6 O at 1.94–1.97 Å
O ×4 at 0.7857 0.0349 0.2845; neighbours 2 Fe at 1.95 Å, 2 Pr at 2.42–3.22 Å, 2 Sr at 2.68–2.72 Å
O ×4 at 0.2230 0.5208 0.2301; neighbours 2 Fe at 1.95 Å, 2 Sr at 2.51–3.04 Å, 2 Pr at 2.58–2.71 Å
O ×2 at 0.5000 0.7557 0.4293; neighbours 2 Fe at 1.96 Å, 2 Pr at 2.39–3.08 Å, 2 Sr at 2.63–2.89 Å
O ×2 at 0.5000 0.2636 0.0473; neighbours 2 Fe at 1.94 Å, 2 Sr at 2.48–2.98 Å, 2 Pr at 2.49–3.00 Å
Volume 114.3 Å³ per formula unit, formation energy -2447 kJ/mol

---

Pr5FeTi4O17
Space group P2_1/c (No. 14), 108 atoms in the conventional cell
Cell: a = 7.689 Å, b = 5.455 Å, c = 31.385 Å, β = 97.08 °
Pr ×4 at 0.2898 0.4869 0.0814; neighbours 10 O at 2.33–3.06 Å
Pr ×4 at 0.8552 0.9660 0.2027; neighbours 10 O at 2.38–3.25 Å
Pr ×4 at 0.6426 0.4057 0.2815; neighbours 7 O at 2.31–2.45 Å
Pr ×4 at 0.7982 0.9987 0.5944; neighbours 12 O at 2.39–3.30 Å
Pr ×4 at 0.7537 0.9957 0.0058; neighbours 12 O at 2.35–3.25 Å
Ti ×4 at 0.5463 0.9889 0.0930; neighbours 6 O at 1.83–2.13 Å
Ti ×4 at 0.9535 0.0094 0.9061; neighbours 6 O at 1.83–2.15 Å
Ti ×4 at 0.0921 0.4611 0.1785; neighbours 6 O at 1.77–2.24 Å
Ti ×4 at 0.5817 0.4682 0.1765; neighbours 6 O at 1.84–2.18 Å
Fe ×2 at 0.0000 0.0000 0.5000; neighbours 6 O at 1.97–2.04 Å
Fe ×2 at 0.5000 0.5000 0.0000; neighbours 6 O at 1.97–2.03 Å
O ×4 at 0.5850 0.1998 0.2119; neighbours 1 Ti at 1.84 Å, 3 Pr at 2.40–2.48 Å
O ×4 at 0.7489 0.4259 0.9978; neighbours 2 Fe at 1.97 Å, 4 Pr at 2.36–3.12 Å
O ×4 at 0.0960 0.8269 0.7258; neighbours 1 Ti at 1.88 Å, 3 Pr at 2.41–2.50 Å
O ×4 at 0.8359 0.0968 0.6708; neighbours 2 Ti at 1.98–2.02 Å, 3 Pr at 2.44–3.23 Å
O ×4 at 0.6301 0.8133 0.7213; neighbours 1 Ti at 1.85 Å, 3 Pr at 2.41–2.43 Å
O ×4 at 0.0076 0.2831 0.9473; neighbours 1 Ti at 1.98 Å, 1 Fe at 2.04 Å, 4 Pr at 2.41–3.25 Å
O ×4 at 0.3724 0.2099 0.8619; neighbours 2 Ti at 1.83–2.18 Å, 2 Pr at 2.55–2.69 Å
O ×4 at 0.4616 0.6963 0.8803; neighbours 2 Ti at 1.92–1.99 Å, 2 Pr at 2.35–2.49 Å
*/

**Solution**
Volume 169.3 Å³ per formula unit, formation energy -3540 kJ/mol
Volume 114.3 Å³ per formula unit, formation energy -2447 kJ/mol